Thomas Fingar: Remarks at the John Lewis Legacy Conference, 13 January 2018

Thomas Fingar: Remarks at the John Lewis Legacy Conference, 13 January 2018

The following are remarks delivered by Professor Thomas Fingar at the John Lewis Legacy conference on January 13, 2018.


We've heard many characterizations and word picture descriptions of John.  My own image is that of John as the Energizer Bunny wearing a Nike tee shirt that says, “Just Do It.”  The bunny is also wearing a huge grin.  My memory of  John Lewis includes all of the scholarly and other attributes described by previous speakers, but at the core there is a wonderful human being who touched many lives in many ways.  Things that others have said today prompt me to use my time to relate a series of little vignettes that I think help capture who and what John was.

The first was prompted by the discussion of getting Siri to call Bob Carlin.  The world entered an exciting new era when John Lewis was mated with a cell phone.  From that time on, it was possible for John to act instantaneously whenever he had an idea or wanted to do something.  I've traveled a lot, and for many years had worried that when the phone rang in the middle of the night, it probably was to report bad news from home.  John’s acquisition of a cell phone changed that.  Time and time again, the 3:00 am phone calls were from John.  He seemed never to remember—or never to care—that I was traveling.  When he had an idea, telling me about it was always more important than the fact that I was in New Zealand or some other distant land.  This happened so often that I was almost surprised and disappointed when I made it through the night without a call from John.

John didn't watch the clock.  With John, everything was urgent.  His unique combination of vision,  passion, commitment, and urgency came with a blind spot for the possibility that not everyone might share the vision, the passion, or the urgency.  And, as was noted earlier, if you didn't share John’s vision, passion, and urgency, you might as well head to the outer darkness.

There is much about John that I admired greatly, but my long and wonderful relationship with him never clarified when or why he would switch from all-in exuberance to total disinterest.  I have been described by a former boss as having an emotional range that goes from A almost all the way to B.  I don’t get very excited about anything.  John was either very excited about an idea or opportunity, or utterly dismissive.  But with the ideas that excited him, he was quite prepared to give them away so others could take credit or figure out how to act on the idea.  Over the years, when John would call me in, or phone me on the other side of the world,  my normal response was to listen.  The excitement in his voice caused me to visualize him hovering a few inches from the ceiling.  He had long ago figured out that we had different scales of excitement and that I would treat the idea seriously until I had determined that it simply would not fly.  Or would not fly without more effort than I was willing to expend.  If I said, “let me think about it,” John would move on to something else because we both knew that I had effectively made a commitment to run with the idea.  If I did so more slowly than he thought necessary, he would prod me with a question about where things stood.  He cared about the idea, not who had proposed it.  Addressing the underlying problem was more important than the specific way in which it was to be addressed.

John’s de facto delegation of tasks to me and to others, and greater focus on developing ways to deal with problems than on specific solutions reminds me of one of his favorite Chinese words and concepts.  That word is jizhi or mechanism.  John was always looking for ways to build connections and arrangements that would endure beyond a one-time meeting or conference.  His constant query asking “How are we going to solve this problem?” was always followed by some version of  “How do we put in place arrangements-- people, procedures, relationships—that are enduring?  That don't solve the problem once, but that are there when that solution proves to be inadequate or when a new challenge comes up?”

The people in this room, and many, many more who are not here today, are part of the activist network that John developed.  I don't know how conscious or self-conscious it was on his part.  Regardless of how deliberately John tried to instill in us a model approach to tackling problems, the fact is,  we found a model worthy of emulation. We saw what worked for John and thought it was a good idea to try something approximating what he did.  As I look around at friends in this room, I see not just fantastically successful academic scholars.  I also see people who have run things—run big organizations and made significant things happen.

John created a network of people. We're all part of it. And I think he probably left feeling pretty good about that aspect of his legacy.  He had an uncanny ability to spot people with abilities and potential—he often saw more in us that we saw in ourselves—but he was also remarkably effective at putting people in place to “do something important.” Along the way, he taught us how to approximate doing what he did.

Mention was made of his first Rottweiler.  It was an enormous dog.   I think his name was Amigo.  I was in awe of John from the time I first encountered him as an undergraduate until the last time I saw him.  But awe was infused with a degree of intimidation when I was a junior graduate student.  I had a meeting with John in his Owen House office.  Amigo was there, alertly lying under the conference table.  The dog was even more intimidating than John, probably because he looked like he would eat anything smaller than he was.  Something on or in the sole of my shoe caught Amigo’s attention.  I was sitting at the table discussing a research paper with John.  Amigo was underneath.  And he was eating my shoe.  That dog was so damn big, I certainly wasn't going to kick him. I thought to myself, the dog is going consume my shoe and eat my leg.  To say the least, I was distracted, but I was not about to tell the professor that his dog was eating my shoe.  We finished our conversation and I departed with a very unbalanced pair of shoes.  If I had told John, he would have laughed like hell, told Amigo to stop, and would not have been upset that I was dismayed by his dog.   But I did not realize that in 1969.

I want to shift gears in the remainder of my time to provide illustrations of the way John built teams and institutions to refine and implement his ideas.  Several have mentioned the book on the United States and Vietnam that John wrote with George Kahin.  I was introduced to the arguments in that book in a classroom lecture before the book was published.  The lecture and the book evolved into a series of teach-ins on the Vietnam War.  It also led to the establishment of the Stanford chapter of the Committee of Concerned Asian Scholars, and to a much larger series of teach-ins and the incorporation of more information on Asia into national security courses across the United States.

I think it was in 1968 that the US was about to deploy the Safeguard anti-ballistic missile system.  The stated purpose was to protect us from the Chinese, who, it was asserted,  had no respect for human life.  The basis for the assertion was a statement by Mao Zedong about how many deaths China could sustain in a nuclear war.  Debate about whether deployment of the ABM system would increase security more than it increased uncertainty and instability was conducted during China’s “Cultural Revolution,” which certainly looked pretty irrational to the outside world.  It is easy to find echoes of statements about China in the 1960s in contemporary arguments about the need for missile defense to protect us from “irrational” leaders in Iran and North Korea.  John worried that the proposed “solution” would make the situation less stable and more dangerous.  Acting on that concern, he reached out to physicists and others who knew more than he did about the situation and the systems.  This led, again,  to a series of  teach-ins.  The teach-ins led to a team-taught multidisciplinary course.  And that led to a book on arms control compiled by Chip Blacker and Gloria Duffy.  The story continues.  Later fruits of John’s initial efforts to “do something” include the CISAC Honors Program and Post-Doctoral Fellows.  Today what John launched includes a very large and diverse group that continues to build upon John’s idea, and missions.

Earlier speakers have mentioned SPICE.  SPICE is the descendant of BACEP—the Bay Area China Education Project.  Another dimension of John’s reaction to assertions that Chinese don't care about human life that played out in a public debate about the need for an anti-missile system was his effort to address the poor quality, indeed the almost total absence, of information about China and Asia more broadly, in American textbooks.  World history was all about Europe.  John was determined to “fix” that.  He raised money from the Wingspread Foundation to convene a meeting to talk about what needed to be done.  He enlisted the assistance of more people here at Stanford, notable David Grossman and others in the school of education.  Asian Studies grad students deployed around the Bay Area and beyond to do public panels, public lectures, and workshops for teachers.  The initial focus was on California, because that is where we are but also because it is the gateway to Asia and, more strategically, because the California textbook market is so large that changes to California textbooks are likely to be incorporated into books used in many other states.  The program has evolved, is now much larger, and has had a tremendous impact.

Would these—and many other—things have happened without John?  Maybe.  But maybe not.  In the event, the way that they happened bears the imprint of John's activism and organizational skills..

My final observation is to underscore a point made by others,  John was almost always more interested in results than in who got credit.  But he sometimes craved more recognition for his role than he, in fact, received.  There was always an element of ambiguity here.  Getting it done, accomplishing the goal, solving the problem—these were always first and foremost in his thinking.  Except for those times where it would have been easier to tackle the next problem if he had received greater recognition for what he had already done.  John could—and did—harbor resentments that sometimes got in the way of accomplishing even more.

Despite flaws and foibles, John’s legacy of seminal books, new courses,  mechanisms to ensure continuing work on a problem, etc. is extraordinary.  So are the interdisciplinary friendships, collaborative relationships, and international ties that he helped establish.  So too was his ability to raise money.  He made the time to cultivate and inform funding organizations about what he was doing and always had a proposal ready to go.  When he saw a problem,  he had a template, wrote a proposal, and phoned the potential funder to make it a part of the process.  The lessons he taught were not difficult to learn.  A number of people in this room learned them and apply them.  The activist and organizational parts of John’s legacy will live on.  Thank you.

Starting at the line with "/C=N/O)n1)CS2,65.2", write out the rest of the lines below.

~~~
Bonds broken and formed, calculated (isolated molecules, 298.15 K, bond dissociation enthalpies in kcal/mol, ±0.5 kcal/mol)

CCCC(=O)N(C)CCO + F (hydrogen fluoride) → CCCC(=O)F + CNCCO
Broken: C-N in CCCC(=O)N(C)CCO 90.2, F-H in F (hydrogen fluoride) 136.3
Formed: C-F in CCCC(=O)F 121.9, N-H in CNCCO 94.1
ΔH = 226.5 - 216.0 = 10.5 kcal/mol

CCCC#CCF + C (methane) → CC#CCF + CCC (propane)
Broken: C-C in CCCC#CCF 125.9, C-H in C (methane) 104.7
Formed: C-C in CC#CCF 126.8, C-H in CCC (propane) 101.4
ΔH = 230.6 - 228.2 = 2.4 kcal/mol

* * *

**Isomers (calculated, isolated molecules, 298.15 K)**

C14H19N3O3S (±0.9 kcal/mol)

isomer,ΔH relative to the lowest isomer listed (kcal/mol)
O=C(Oc1cccnc1O)[C@@H]1SCN[C@H]2CCNCC[C@H]21,0.0
CS(=O)(=O)c1cc(N)cc(NC(=O)[C@@H]2CC[C@@H]3C[C@@H]32)c1N,0.3
C[C@@H](c1cnnnc1)[C@@H]1CS[C@@H]2OCC[C@@H]2C[C@@H]1C(=O)O,36.0
N[C@@]12C[C@]13[C@@H](CCC[C@@H]3OCc1coc(/C=N/O)n1)CS2,65.2

C4H3N3 (±0.3 kcal/mol)

isomer,ΔH relative to the lowest isomer listed (kcal/mol)
C#Cc1ncn[nH]1,0.0
C#Cc1cn[nH]n1,12.9
~~~

N[C@@]12C[C@]13[C@@H](CCC[C@@H]3OCc1coc(/C=N/O)n1)CS2,65.2

C4H3N3 (±0.3 kcal/mol)

isomer,ΔH relative to the lowest isomer listed (kcal/mol)
C#Cc1ncn[nH]1,0.0
C#Cc1cn[nH]n1,12.9